We hope that this Q&A, featuring some key questions from businesses on the topic, will give you the insight you need to make informed decisions when it comes to crisis management and impact assessment.
An internal investigation is usually led by an ad hoc committee. Depending of the seriousness of issues to be investigated, the committee often includes the general counsel (or a member of the general counsel’s office) and one or two members of the (executive) management and/or supervisory board. The committee members must be independent, i.e. they must neither be involved in the issues under investigation nor supervise the department or business line in which the issues occurred. The committee forms and instructs the investigative team, often led by external legal counsel, not least to secure legal privilege. Other key members of the investigative team are usually representatives of the IT, internal audit and HR department.
Robin Moser, Loyens & Loeff Switzerland
As a result of the COVID-19 pandemic, (partial) remote working has become the “new normal”. This also influences the way investigations should be conducted. Please find below some important considerations when conducting an internal investigation remotely.
Lay down deviations from (analogue) processes in advance in a protocol
As far as deviations from the normal (analogue) procedures are concerned, it is preferable to record beforehand how and why you deviate. In principle, remote working does not change the reporting lines itself, but it will influence how the reports are made. After all, everything has to be digital. Exemplary deviations may be that documents will be shared via email and that the employee is instructed to delete these documents within a certain period. Furthermore, it may be agreed that interviews will be conducted via a digital medium such as Teams or Zoom and that the person who will be interviewed has to make sure that the camera is on and that he/she is alone (or only with his/her legal advisor) at the time of the interview.
Consider how to deal with the provision of confidential documents
In this respect it is advisable to think carefully about how you show certain documents to witnesses. Normally you do this in a physical space and you have control over what a witness sees. If everything happens remotely, you have to consider how documents will be provided. For example, you could agree with the IT department that documents are automatically deleted after viewing. Also, consider that witnesses may take photos. In this respect you may want to consider blacklining certain parts of the documents in advance.
Decide in advance how to deal with the discipline of employees involved
In the Netherlands in case of a concrete suspicion a suspect can be suspended pending an investigation (with retention of salary). The question is whether this is necessary in a remote environment since the complainant will probably not come into contact with the suspect. An alternative might be to temporarily adjust the reporting lines. Also take into account that a suspension may have an extra impact on the psychological state of suspect, which is already precarious in times of the COVID-19 pandemic. Which measure is considered most appropriate will depend on the circumstances of the case.
Pay extra attention to communication and consider the presence of third parties
In times of the COVID-19 pandemic, many employees suffer from isolation and psychological complaints. Communication is therefore important. Because everyone works from home, there will also be a greater need for a spouse/domestic partner to be present. You are not obliged to agree to this, but it is worth considering as it makes employees feel more supported. However, you should pay extra attention to the confidentiality of the information provided.
Gina Hensen, Loyens & Loeff The Netherlands
A first response to this question can be found in the mechanisms put in place by the Whistleblower Directive itself. It provides that upon receipt of a report from a whistleblower, the designated staff must acknowledge receipt within 7 days. Follow-up steps must then be taken to address the report. These “follow-up” steps are an opportunity to demonstrate that the company handled the whistleblowing report impartially and carried a serious and in-depth internal investigation. If, based on the result of that internal investigation, the company is convinced that the whistleblowing report is ill grounded, it should record all evidence (or lack thereof) in written, in a report that is as detailed as possible. Also, feedback entailing actions or lack thereof must be given within 3 months from the expiry of the 7-day time-limit for acknowledgement of receipt. This feedback should also be taken as an opportunity to show that the suspicions of the whistleblower were seriously investigated but nevertheless considered ungrounded for objective reasons, i.e. for reason that are unrelated to the whistleblower.
If, the company later takes any measure vis-à-vis the whistleblower that could be claimed to be a retaliation measure (e.g. suspension, lay-off, demotion, withholding promotion, etc.), it should make sure that this decision is equally grounded on objective criteria (i.e. totally unrelated to the filing of a whistleblower report) and, to the extent possible, it should collect all available and in-written evidence thereof (e.g. evidence of objective financial difficulties, emails sent to the employee in question to remind him/her of his/her obligations towards the company/colleagues, potential appraisal reports, etc.). The ability to show that the decision was taken based on objective reasons and not as a retaliation means is critical in view of the reversed burden of proof provided in the Whistleblower Directive. For the recall, from the moment that a person can demonstrate that (i) he/she disclosed information (by internal or external reporting or by public disclosure) and that (ii) he/she encountered any act of retaliation, the burden of proof shifts to the natural or legal person responsible for that act or retaliation. Hence, it is for the later to demonstrate justifiable grounds, which it can do by demonstrating that (i) the whistleblower report was considered and handled impartially and seriously and that (ii) the alleged “retaliation” measure was taken for objective reasons, unrelated to the filing of a whistleblower report.
It should also be noted that, pursuant Article 23 of the Whistleblower Directive, Member States shall provide for effective, proportionate and dissuasive penalties applicable in respect of reporting persons where it is established that they knowingly reported or publicly disclosed false information. Member States shall also provide for measures for compensating damage resulting from such reporting or public disclosures in accordance with national law. Based on the implementing provisions which will be adopted by the Member States, the company which is the victim of a malicious use of the whistleblower system may consider filing a civil/criminal legal action.
Clémence Van Muylder, Loyens & Loeff Belgium
Luxembourg law provides a special protection of employees in the fight against corruption, influence peddling and illegal taking of interest. There are specific provisions in the Luxembourg Labour Code to protect employees who inform their superiors or competent authorities about the existence of illegal taking of interest, corruption or abuse of influence. According to article 271-1 of the Labour Code, an employee who has reported such an act in good faith to a superior or the competent authorities or has testified on it, cannot be subject to reprisals by his or her employer and his or her employment agreement cannot be terminated in reason of the whistleblowing.
Any contractual stipulation or act contrary to these provisions, and in particular any termination of the employment contract in violation of these provisions, shall be null and void.
In the event of termination of the employment contract, the employee may request, within fifteen days of notification of the termination, by simple request to the president of the labour court, who shall rule urgently, with the parties heard or duly summoned, to declare the termination of the employment contract null and void and to order that the employee remains in the company, or, where applicable, that the employee is reinstated.
Henri Dupong, Loyens & Loeff Luxembourg
The answer to the question may vary from one jurisdiction to another, depending on the investigatory powers and means recognized to criminal authorities by national law. However, investigating authorities of all jurisdictions are generally well-equipped to secretly infiltrate computer system. Uses of such type of investigating measures were recently reported in the press relating to the dismantling of international criminal organizations (see EncroChat or Sky ECC scandals). However, in view of the invasion of privacy that they entail, such measures are generally limited to investigations on the most serious crimes and subject to strict conditions.
____________
Calculated isomers (isolated molecules, 298.15 K, ±0.2 kcal/mol)

C13H15ClO

| isomer | ΔH relative to the lowest isomer listed (kcal/mol) |
| --- | --- |
| C=CO[C@@H](/C=C/CCl)c1ccc(C)cc1 | 0.0 |
| C=CO[C@@H](/C=C\CCl)c1ccc(C)cc1 | 1.3 |

C9H18ClFO2Si

| isomer | ΔH relative to the lowest isomer listed (kcal/mol) |
| --- | --- |
| COC[Si](C)(C)[C@@H]1[C@H](OC)C[C@@]1(F)Cl | 0.0 |
| COC[Si](C)(C)[C@@H]1[C@@H](OC)C[C@@]1(F)Cl | 0.9 |
| COC[Si](C)(C)[C@@H]1[C@@H](OC)C[C@]1(F)Cl | 1.5 |
| COC[Si](C)(C)[C@@H]1[C@H](OC)C[C@]1(F)Cl | 1.7 |
____________
It should also be noted that criminal authorities (or even regulatory bodies) often have the power to request service providers to hand them over information relating to one of their users, which may help investigators to implement more invasive investigative measures vis-à-vis a suspect (e.g. wire-tapping, infiltration into computer systems).
Clémence Van Muylder, Loyens & Loeff Belgium
Luxembourg criminal law does not contain any general provisions obliging a citizen, who has knowledge of a crime, like corruption, to report it, subject however to Article 140 (1) of the Penal Code, which makes it an offence, for anyone who has knowledge of a crime, the effects of which it is still possible to prevent or limit, or whose perpetrators are likely to commit new crimes that could be prevented, not to inform the judicial or administrative authorities.
However, the situation is different for people who work in the public sector or who have a public mission. According to article 23 (2) of the Luxembourg Criminal Procedure Code, any constituted authority, any public officer or civil servant, as well as any employee or agent entrusted with a public service mission, whether hired or mandated by virtue of public or private law provisions, who, in the performance of his or her duties, acquires knowledge of facts likely to constitute a crime or an offence, is required to notify the State Prosecutor without delay and to transmit to this magistrate all information, reports and acts relating thereto, notwithstanding any rule of confidentiality or professional secrecy applicable to him or her.
So, persons who are working in the public sector or are executing a public mission and who observe an act of corruption, must report it to the public authorities.
Henri Dupong, Loyens & Loeff Luxembourg
Switzerland has a blocking statute which may limit the cross-border gathering and transfer of information (art. 271 of the Swiss Penal Code). While the Swiss blocking statute is not per se targeted at internal investigations, it may nevertheless apply in the context of an internal investigation, in particular if the investigation is conducted upon the instruction of a foreign authority or if it is clear that the findings will be reported to a foreign authority. As several other European countries know blocking statutes as well, it is advisable to check with local counsel whether any restrictions to the gathering and transfer of information apply if an investigation has cross-border aspects.
Robin Moser, Loyens & Loeff Switzerland
If we look at ‘crisis’ in terms of a dawn raid by authorities, a good way to stress test a company would be to organize a dawn raid training for the employees, and, if desired, followed by a (unexpected) mock dawn raid with attorneys acting as the authority officials. During a mock dawn raid, the attorneys will create a formal setting and will ask the questions that authorities would ask as well. They will test relevant employees, such as the receptionist, the contact person and the IT specialist. Afterwards, it can be discussed with the employees how it went; what went well and what could have gone better. A hard-copy dawn raid instruction can be provided to the employees, so that they can use this instruction if a real dawn raid occurs. In our experience a proper dawn raid instruction and training can help management and employees to feel more confident in case of a dawn raid, because they know their obligations and rights. In the past, some of our clients have requested us to include in the dawn raid instruction a high-level overview of the powers that are most used in practice by the relevant authorities, so that they know what to do, ask and/or allow (or not) once the authorities have arrived and the lawyers are not yet present.
Susanne van Breukelen, Loyens & Loeff The Netherlands
It is important to educate and instruct employees (and relevant business relations) adequately on how to act in compliance with the company values and the law. Providing them with periodic training, such as an interactive face-to-face training and/or e-learning, as well as having compliance policies and procedures in place and showing a clear ‘tone at the top’, will result in a ‘culture of compliance’ and will help them understand how to be compliant. Implementing policies with respect to, for example, the authorization of payments, expense declarations, the acceptance of gifts and hospitality, and by maintaining a four eyes principle for transactions with a certain purpose and/or threshold, can help preventing/minimizing (also unwilling or unknowing) fraud. Furthermore, by having a whistle-blower policy in place, you provide the opportunity for employees to report irregularities confidentially if they come up. Other compliance measures can be considered as well, such as submitting a provision on compliance with the relevant laws in the employment.
Susanne van Breukelen, Loyens & Loeff The Netherlands